How many lines further on contain "the"?

## Crystal structure (calculated, from a machine-learned potential, ±0.05 eV per atom)

### FeH12C2N10O6
Space group P-1 (No. 2), 31 atoms in the conventional cell
Cell: a = 6.235 Å, b = 6.839 Å, c = 7.759 Å, α = 77.25 °, β = 74.49 °, γ = 69.48 °
Fe ×1; neighbours 4 O at 2.08–2.10 Å, 2 N at 2.23 Å
H ×2; neighbours 1 O at 0.97 Å
H ×2; neighbours 1 O at 0.99 Å
H ×2; neighbours 1 O at 0.97 Å
H ×2; neighbours 1 O at 0.98 Å
H ×2; neighbours 1 O at 0.98 Å
H ×2; neighbours 1 O at 0.98 Å
C ×2; neighbours 3 N at 1.33–1.40 Å
N ×2; neighbours 2 N at 1.32 Å
N ×2; neighbours 1 N at 1.33 Å, 1 C at 1.33 Å
N ×2; neighbours 1 N at 1.33 Å, 1 C at 1.34 Å, 1 Fe at 2.23 Å
N ×2; neighbours 2 N at 1.32 Å
N ×2; neighbours 1 N at 1.26 Å, 1 C at 1.40 Å
O ×2; neighbours 2 H at 0.98 Å
O ×2; neighbours 2 H at 0.97–0.99 Å, 1 Fe at 2.10 Å
O ×2; neighbours 2 H at 0.97 Å, 1 Fe at 2.08 Å
Volume 295.6 Å³ per formula unit, formation energy -13.25 eV per formula unit

1